# Exercise
Copy the lines further on from the one with "1.89–2.13 Å," on.

# Given
<<<
Relaxed crystal structure (calculated, ±0.7 kcal/mol per atom)

### AgTaWO7
Space group Cc (No. 9), 40 atoms in the conventional cell
Cell: a = 10.142 Å, b = 10.449 Å, c = 7.244 Å, β = 133.94 °
Ta ×4 at 0.7493 0.2550 0.5192
Ag ×4 at 0.5319 0.4975 0.0588
W ×4 at 0.0070 0.5221 0.9810
O ×4 at 0.5124 0.5778 0.2874
O ×4 at 0.4992 0.9414 0.2348
O ×4 at 0.9919 0.8138 0.2274
O ×4 at 0.6816 0.1277 0.2331
O ×4 at 0.7961 0.6141 0.2362
O ×4 at 0.6687 0.1216 0.6005
O ×4 at 0.8120 0.6218 0.8717
Volume 138.2 Å³ per formula unit, formation energy -413 kcal/mol

-----

## Relaxed crystal structures (computed, ±0.05 eV/atom)

LaTl3
Space group Pm-3m (No. 221), 4 atoms in the conventional cell
Cell: a = 4.767 Å
La ×1; neighbours 12 Tl at 3.37 Å, 6 La at 4.77 Å
Tl ×3; neighbours 4 La at 3.37 Å, 8 Tl at 3.37 Å
Volume 108.4 Å³ per formula unit, formation energy -0.508 eV/atom
Same arrangement of atoms: LuPt3, NpAl3, SmPt3, MoCo3

---

Y4W13Si2Sb2O28
Space group P1 (No. 1), 49 atoms in the conventional cell
Cell: a = 6.274 Å, b = 8.347 Å, c = 12.819 Å, α = 85.48 °, β = 79.18 °, γ = 80.09 °
Y ×1; neighbours 7 O at 2.24–2.63 Å, 1 Sb at 3.13 Å
Y ×1; neighbours 6 O at 2.26–2.41 Å, 1 Sb at 3.30 Å
Y ×1; neighbours 6 O at 2.16–2.42 Å, 1 Sb at 3.13 Å
Y ×1; neighbours 6 O at 2.26–2.73 Å, 1 Sb at 3.09 Å
Si ×1; neighbours 4 O at 1.58–1.67 Å
Si ×1; neighbours 4 O at 1.60–1.66 Å
Sb ×1; neighbours 5 W at 2.67–3.73 Å, 2 Y at 3.13–3.30 Å
Sb ×1; neighbours 5 W at 2.63–3.57 Å, 2 Y at 3.09–3.13 Å
W ×1; neighbours 5 O at 1.92–2.76 Å, 1 W at 2.36 Å
W ×1; neighbours 4 O at 2.00–2.79 Å, 2 W at 2.43–2.66 Å, 1 Sb at 3.73 Å
W ×1; neighbours 5 O at 1.95–2.65 Å, 1 W at 2.37 Å, 1 Sb at 3.55 Å
W ×1; neighbours 4 O at 1.89–2.13 Å, 1 W at 2.43 Å
W ×1; neighbours 4 O at 1.98–2.67 Å, 2 W at 2.36–2.58 Å
W ×1; neighbours 4 O at 1.93–2.11 Å, 2 W at 2.60–2.83 Å, 1 Sb at 2.67 Å
W ×1; neighbours 3 O at 1.90–2.20 Å, 2 W at 2.50–2.66 Å, 1 Sb at 2.90 Å
W ×1; neighbours 6 O at 1.87–2.18 Å, 1 W at 2.84 Å, 1 Sb at 3.57 Å
W ×1; neighbours 5 O at 1.92–2.15 Å, 2 W at 2.60–2.85 Å, 1 Sb at 2.78 Å
W ×1; neighbours 2 O at 1.89–2.05 Å, 2 W at 2.37–2.58 Å, 1 Sb at 2.96 Å
W ×1; neighbours 3 O at 1.93–2.03 Å, 3 W at 2.50–2.85 Å, 1 Sb at 3.12 Å
W ×1; neighbours 5 O at 1.92–2.85 Å, 1 Sb at 2.63 Å, 2 W at 2.68–2.84 Å
W ×1; neighbours 5 O at 1.86–2.20 Å, 1 W at 2.68 Å, 1 Sb at 2.75 Å
O ×1; neighbours 2 W at 2.00–2.03 Å, 1 Y at 2.41 Å
O ×1; neighbours 1 W at 2.03 Å, 3 Y at 2.31–2.37 Å
O ×1; neighbours 1 Si at 1.60 Å, 1 W at 2.10 Å
O ×1; neighbours 1 Si at 1.67 Å, 3 W at 2.10–2.85 Å
O ×1; neighbours 1 W at 2.11 Å, 3 Y at 2.24–2.35 Å
O ×1; neighbours 3 W at 1.98–2.76 Å, 1 Y at 2.29 Å
O ×1; neighbours 1 W at 1.93 Å, 2 Y at 2.16–2.29 Å
O ×1; neighbours 1 W at 1.89 Å, 2 Y at 2.24–2.73 Å
O ×1; neighbours 1 Si at 1.66 Å, 2 W at 1.95–2.67 Å
O ×1; neighbours 3 W at 1.90–2.18 Å
O ×1; neighbours 1 Si at 1.58 Å, 2 W at 1.93–2.79 Å
O ×1; neighbours 2 W at 1.89–1.95 Å, 1 Y at 2.43 Å
O ×1; neighbours 2 W at 2.01–2.20 Å, 2 Y at 2.37–2.41 Å
O ×1; neighbours 2 W at 1.87–2.05 Å
O ×1; neighbours 1 Si at 1.60 Å, 1 W at 1.92 Å
O ×1; neighbours 1 Si at 1.64 Å, 2 W at 2.20–2.36 Å
O ×1; neighbours 3 W at 1.92–2.14 Å
O ×1; neighbours 2 W at 1.88 Å
O ×1; neighbours 1 W at 1.86 Å, 2 Y at 2.26–2.31 Å
O ×1; neighbours 3 W at 2.01–2.13 Å
O ×1; neighbours 3 W at 1.92–2.10 Å
O ×1; neighbours 1 Si at 1.67 Å, 2 W at 2.05–2.33 Å
O ×1; neighbours 3 W at 1.95–2.11 Å
O ×1; neighbours 1 W at 1.99 Å, 3 Y at 2.29–2.42 Å
>>>

# Solution
W ×1; neighbours 4 O at 1.89–2.13 Å, 1 W at 2.43 Å
W ×1; neighbours 4 O at 1.98–2.67 Å, 2 W at 2.36–2.58 Å
W ×1; neighbours 4 O at 1.93–2.11 Å, 2 W at 2.60–2.83 Å, 1 Sb at 2.67 Å
W ×1; neighbours 3 O at 1.90–2.20 Å, 2 W at 2.50–2.66 Å, 1 Sb at 2.90 Å
W ×1; neighbours 6 O at 1.87–2.18 Å, 1 W at 2.84 Å, 1 Sb at 3.57 Å
W ×1; neighbours 5 O at 1.92–2.15 Å, 2 W at 2.60–2.85 Å, 1 Sb at 2.78 Å
W ×1; neighbours 2 O at 1.89–2.05 Å, 2 W at 2.37–2.58 Å, 1 Sb at 2.96 Å
W ×1; neighbours 3 O at 1.93–2.03 Å, 3 W at 2.50–2.85 Å, 1 Sb at 3.12 Å
W ×1; neighbours 5 O at 1.92–2.85 Å, 1 Sb at 2.63 Å, 2 W at 2.68–2.84 Å
W ×1; neighbours 5 O at 1.86–2.20 Å, 1 W at 2.68 Å, 1 Sb at 2.75 Å
O ×1; neighbours 2 W at 2.00–2.03 Å, 1 Y at 2.41 Å
O ×1; neighbours 1 W at 2.03 Å, 3 Y at 2.31–2.37 Å
O ×1; neighbours 1 Si at 1.60 Å, 1 W at 2.10 Å
O ×1; neighbours 1 Si at 1.67 Å, 3 W at 2.10–2.85 Å
O ×1; neighbours 1 W at 2.11 Å, 3 Y at 2.24–2.35 Å
O ×1; neighbours 3 W at 1.98–2.76 Å, 1 Y at 2.29 Å
O ×1; neighbours 1 W at 1.93 Å, 2 Y at 2.16–2.29 Å
O ×1; neighbours 1 W at 1.89 Å, 2 Y at 2.24–2.73 Å
O ×1; neighbours 1 Si at 1.66 Å, 2 W at 1.95–2.67 Å
O ×1; neighbours 3 W at 1.90–2.18 Å
O ×1; neighbours 1 Si at 1.58 Å, 2 W at 1.93–2.79 Å
O ×1; neighbours 2 W at 1.89–1.95 Å, 1 Y at 2.43 Å
O ×1; neighbours 2 W at 2.01–2.20 Å, 2 Y at 2.37–2.41 Å
O ×1; neighbours 2 W at 1.87–2.05 Å
O ×1; neighbours 1 Si at 1.60 Å, 1 W at 1.92 Å
O ×1; neighbours 1 Si at 1.64 Å, 2 W at 2.20–2.36 Å
O ×1; neighbours 3 W at 1.92–2.14 Å
O ×1; neighbours 2 W at 1.88 Å
O ×1; neighbours 1 W at 1.86 Å, 2 Y at 2.26–2.31 Å
O ×1; neighbours 3 W at 2.01–2.13 Å
O ×1; neighbours 3 W at 1.92–2.10 Å
O ×1; neighbours 1 Si at 1.67 Å, 2 W at 2.05–2.33 Å
O ×1; neighbours 3 W at 1.95–2.11 Å
O ×1; neighbours 1 W at 1.99 Å, 3 Y at 2.29–2.42 Å